• I Love You Too!


    “I Love U” spelled out with their Magformers Set

    It is always a pleasant surprise when you walk into a room and find a nice saying or artwork waiting for you.   The other day I walked into the dining room and this is what was on the kitchen table.  An “I Love You” message and smiley face.

    Thankful for my kids.  Their creativeness and their little ways of reminding us that they truly do appreciate and love us as well.  They requested that I take a picture of their artwork so they could send a message to some people and let them know that they were thinking of them on this particular day.

    It’s the little things like this that make me smile.  Parenting can be tough some days, but it is also very rewarding too.  Grateful for these special moments when they demonstrate love, happiness, and the desire to brighten the days of others.

    P1360483cA Magformer smile waiting to be discovered on the table!

Unrelated to the text above, a data listing:
## Relaxed crystal structures (computed, machine-learned potential, ±1.2 kcal/mol per atom)

LiCu2Nd6O12
Space group C2/m (No. 12), 42 atoms in the conventional cell
Cell: a = 16.281 Å, b = 5.540 Å, c = 6.574 Å, β = 112.18 °
Li ×2 at 0.5000 0.5000 0.5000; neighbours 4 O at 2.02 Å
Nd ×4 at 0.7856 0.0000 0.3658; neighbours 8 O at 2.30–2.64 Å
Nd ×4 at 0.8832 0.0000 0.9745; neighbours 8 O at 2.31–2.63 Å
Nd ×4 at 0.9513 0.5000 0.6939; neighbours 8 O at 2.32–2.63 Å
Cu ×4 at 0.6669 0.0000 0.8336; neighbours 4 O at 1.90–1.96 Å
O ×8 at 0.6665 0.2501 0.3318; neighbours 4 Nd at 2.30–2.32 Å
O ×4 at 0.7500 0.2500 0.0000; neighbours 2 Cu at 1.96 Å, 4 Nd at 2.63 Å
O ×4 at 0.5000 0.2502 0.0000; neighbours 4 Nd at 2.31–2.32 Å
O ×8 at 0.5866 0.2445 0.6725; neighbours 1 Cu at 1.90 Å, 1 Li at 2.02 Å, 4 Nd at 2.60–2.63 Å
Volume 274.5 Å³ per formula unit, formation energy -1472 kcal/mol

Li2VF5
Space group P2_1/c (No. 14), 32 atoms in the conventional cell
Cell: a = 8.483 Å, b = 7.812 Å, c = 5.821 Å, β = 90.53 °
Li ×4 at 0.4294 0.7780 0.0203; neighbours 4 F at 1.84–1.86 Å
Li ×4 at 0.8232 0.0223 0.7275; neighbours 4 F at 1.77–1.95 Å
V ×4 at 0.2420 0.0958 0.7347; neighbours 6 F at 1.84–2.03 Å
F ×4 at 0.8016 0.7005 0.0777; neighbours 1 Li at 1.95 Å, 2 V at 1.97–2.03 Å
F ×4 at 0.3010 0.9706 0.0134; neighbours 2 Li at 1.85 Å, 1 V at 1.96 Å
F ×4 at 0.7138 0.4005 0.9505; neighbours 2 Li at 1.86–1.95 Å, 1 V at 1.91 Å
F ×4 at 0.4518 0.1911 0.7166; neighbours 2 Li at 1.84 Å, 1 V at 1.93 Å
F ×4 at 0.0304 0.0447 0.7564; neighbours 1 Li at 1.77 Å, 1 V at 1.84 Å
Volume 96.4 Å³ per formula unit, formation energy -585 kcal/mol

EuPaO4
Space group I4_1/amd (No. 141), 24 atoms in the conventional cell, origin choice 2
Cell: a = 5.396 Å, c = 10.717 Å
Eu ×4 at 0.5000 0.7500 0.3750; neighbours 8 O at 2.38 Å
Pa ×4 at 0.0000 0.2500 0.3750; neighbours 8 O at 2.29 Å
O ×16 at 0.7358 0.0000 0.0000; neighbours 2 Pa at 2.29 Å, 2 Eu at 2.38 Å
Volume 78.0 Å³ per formula unit, formation energy -539 kcal/mol

TbCeO4
Space group Fd-3m (No. 227), 96 atoms in the conventional cell, origin choice 2
Cell: a = 10.609 Å
Tb ×16 at 0.2500 0.0000 0.2500; neighbours 8 O at 2.27–2.30 Å
Ce ×16 at 0.0000 0.7500 0.2500; neighbours 8 O at 2.30–2.33 Å
O ×48 at 0.3750 0.8750 0.1295; neighbours 2 Tb at 2.27 Å, 2 Ce at 2.33 Å
O ×8 at 0.1250 0.1250 0.6250; neighbours 4 Ce at 2.30 Å
O ×8 at 0.1250 0.6250 0.6250; neighbours 4 Tb at 2.30 Å
Volume 74.6 Å³ per formula unit, formation energy -494 kcal/mol

CrVP4O14
Space group P1 (No. 1), 20 atoms in the conventional cell
Cell: a = 4.757 Å, b = 6.918 Å, c = 7.813 Å, α = 89.44 °, β = 89.20 °, γ = 73.86 °
V ×1 at 0.2213 0.2714 0.5077; neighbours 6 O at 1.81–1.91 Å
Cr ×1 at 0.7798 0.7314 0.0067; neighbours 6 O at 1.94–1.97 Å
P ×1 at 0.3926 0.4958 0.1847; neighbours 4 O at 1.48–1.60 Å
P ×1 at 0.2322 0.8908 0.7713; neighbours 4 O at 1.49–1.61 Å
P ×1 at 0.7754 0.1077 0.2675; neighbours 4 O at 1.48–1.58 Å
P ×1 at 0.6077 0.5067 0.6930; neighbours 4 O at 1.49–1.58 Å
O ×1 at 0.0391 0.1707 0.3259; neighbours 1 P at 1.52 Å, 1 V at 1.91 Å
O ×1 at 0.1679 0.0810 0.6545; neighbours 1 P at 1.56 Å, 1 V at 1.81 Å
O ×1 at 0.1529 0.5396 0.0583; neighbours 1 P at 1.48 Å, 1 Cr at 1.94 Å
O ×1 at 0.2733 0.4696 0.3685; neighbours 1 P at 1.56 Å, 1 V at 1.81 Å
O ×1 at 0.4026 0.3698 0.6832; neighbours 1 P at 1.54 Å, 1 V at 1.86 Å
O ×1 at 0.5725 0.1058 0.4254; neighbours 1 P at 1.56 Å, 1 V at 1.85 Å
O ×1 at 0.5898 0.2738 0.1428; neighbours 2 P at 1.58–1.60 Å
The text goes on here.

  • Love It – Magformers Set


    Brina loves creating things with the Magformers!

    The girls got a Magformers Set for their birthday.  Since then they have played with the set for hours.  A bunch of time was spent playing with them during their recent snow days when they did not have school.  I love it when they get a toy that promotes creativity.

    Magformers are bright colorful magnetic toys that you can use to build all kinds of items with.  The set we got contained squares, triangles, and pentagons.  They are easy to use and the magnets are enclosed so they cannot be swallowed by younger kids.  The pieces always attract, never repel, making it easy for anyone to stick two pieces together to build.  The magformers stimulate creativity, engineering, spatial awareness, coordination, and mathematics.  You can build pretty much anything you can image from balls, houses, pyramids, turtles, towers, and so much more.  This toy has sparked our kids imaginations over the past month and they are still pulling it out to play with it regularly.


    Big ball out of Magformers


    Of course knocking it down is always a fun task to do too


    Brina built all the items in the book first than started creating her own inventions.  Love watching her read the directions and put things together.  She was pretty quick at it!


    Magformers creation


    She has spent hours putting together different combinations and items with this set.


    Proud of her creation


    Making some little items


    So much fun




    Karlie loves playing with them too.  She split her time between the magformers and reading some chapter books.


    Myrtle the Turtle


    Time to take this one apart and start on a new project


    Having a blast


    Neat creation


    Fun toy

    There are many different Magformers Sets that you can get.  Amazon is a great place to look for them and you can read all the great reviews as well.

    “Love It” is a series of posts on items that I use regularly in my household that I love!  There are some items in our daily lives that make life more enjoyable, efficient, or just plain fun.  I will be sharing with you some of the products that have been given to us (or to me) that have made it to the top of my list.  It’s my way of giving a huge thumbs up!